By Matt Durham, DVM Published in Bay Area Equestrian Network September 2007

Without a doubt, one of the most awe-inspiring things about our equine companions is their remarkable athleticism. Their sheer power, grace, and refinement of movement have captivated the imagination of people throughout history. But beyond the sinew and muscle and bone of these intricate machines is a power plant unequalled in any other creature: the equine heart.
In some ways, the job of the heart is really quite simple: it is mainly just a pump. Blood must be moved from one area of the body to another. What makes the equine heart so remarkable is its adaptability and efficiency in doing this job under different conditions.
The Role of Blood
Blood must circulate throughout the body for many reasons. The most obvious is the delivery of oxygen (O2) from the lungs to the tissues, and carbon dioxide (CO2) back from the tissues to the lungs. Blood also transports nutrients and by-products to and from the intestines and other internal organs.
Additionally, blood works in the same way that radiator fluid works in a car, carrying heat away from the power source to an area of cooling. Muscles (like a car engine) convert fuel into movement. The car engine and muscle both produce waste heat which must be removed to prevent overheating of the system. The main radiator in the horse is the skin, followed by the lungs.
A Smart Pump
The equine heart has many ways of adapting to differing demands. Cardiac output is the measure of blood pumped per minute. Cardiac output is calculated by multiplying the heart rate by the amount of blood pumped with each beat, termed stroke volume. Stroke volume is close to one quart of blood per heartbeat. So, a horse with a heart rate of 40 beats per minute pumps 40 quarts of blood (10 gallons) every minute.
The average resting heart rate in an athletic horse is typically between 32-40 beats per minute, while maximum heart rate at a full gallop can exceed 240 beats per minute. In humans, the typical athlete has a resting rate in the 50-60 beats per minute range, with a maximum heart rate of about 220. Besides increasing the rate, the heart muscle increases the amount of contraction (increasing the stroke volume) when requirements increase, pumping out the maximum volume possible.
Obviously, a lower cardiac output is required at rest than at maximum exercise levels. The heart limits the amount of energy expended in three main ways. First, the heart rate is decreased. Second, the amount of contraction of the heart muscle is decreased, pumping out only part of the volume of blood in the heart, (decreasing stroke volume). Third, the heart can skip a beat allowing the heart to rest. This change in heart rhythm is called 2nd degree AV block, which is normal in horses, and is occasionally seen in human athletes.
Racing Arabians, Thoroughbreds, and Quarter Horses
A critical difference exists between horses of different disciplines in terms of cardiac requirements. Compare the Arabian, Thoroughbred and Quarter Horse to Olympic marathon, middle distance runners and sprinters. From one group to the next, we see a shift from extreme endurance to prolonged strength to raw power.

The difference in these groups comes from the difference in muscle type. The ‘slow twitch’ or Type I muscle fiber produces less power, but can continue to work for extended periods.
The Arabian horse has primarily Type I fibers, which can utilize fat and sugars in the presence of oxygen for sustained moderately fast-paced aerobic exercise. Below about 140 beats per minute, most endurance horses can deliver all the oxygen their bodies require. Above this heart rate, termed the lactate threshold, the horse’s muscle must start exercising anaerobically. Anaerobic exercise uses faster-produced and shorter-lived fuel from sugars, and produces lactate. Excessive lactate production can lead to fatigue and even muscle damage. An endurance horse exercising below its individual lactate threshold will recover rapidly and be able to sustain for the longer distances because it is exercising aerobically.
The Thoroughbred racehorse has a mixture of Type I and Type IIa or ‘intermediate twitch’ fibers. Type IIa fibers produce more power than Type I fibers, and rely on sugars for fuel. The larger more efficient hearts of Thoroughbreds allow for the type IIa fibers to use oxygen at a high rate for a longer period of time. The more efficient the heart, the more aerobic use of sugars can be maintained, pushing off fatigue.
Pasted in at this point: simulation data
Crystal structures of CrFe2Te4 (computed, machine-learned potential, ±1.1 kcal/mol)

A) P2/m, 154.8 Å³ per formula unit, energy above the lowest 0.0 kcal/mol; a = 5.506 Å, b = 4.061 Å, c = 6.924 Å, β = 90.0 °
   Cr (0.000, 0.000, 0.000): 6 Te at 2.69–2.71 Å
   Fe (0.000, 0.500, 0.500): 6 Te at 2.70–2.74 Å, 2 Fe at 2.75 Å
   Fe (0.500, 0.500, 0.500): 6 Te at 2.70 Å, 2 Fe at 2.75 Å
   Te (0.751, 0.000, 0.666): 1 Cr at 2.69 Å, 4 Fe at 2.70 Å
   Te (0.743, 0.500, 0.161): 2 Fe at 2.70–2.74 Å, 2 Cr at 2.71 Å

B) P2/m, 165.9 Å³ per formula unit, energy above the lowest 17.7 kcal/mol; a = 6.721 Å, b = 3.856 Å, c = 6.744 Å, β = 108.3 °
   Cr (0.000, 0.000, 0.500): 6 Te at 2.74 Å
   Fe (0.000, 0.500, 0.000): 6 Te at 2.65 Å
   Fe (0.500, 0.000, 0.000): 6 Te at 2.72–2.77 Å
   Te (0.767, 0.000, 0.768): 3 Fe at 2.66–2.72 Å, 1 Cr at 2.74 Å
   Te (0.759, 0.500, 0.244): 3 Fe at 2.65–2.77 Å, 2 Cr at 2.75 Å
Back to the page.
The Quarter Horse has mostly type IIb or ‘fast twitch’ fibers. Type IIb fibers produce the most power, but rely on unsustainable anaerobic exercise. A sprinting Quarter Horse can accelerate more rapidly than any other horse, with speeds clocked at around 50 miles per hour. But this maximum rate can not be sustained beyond a half mile. Because the racing Quarter Horse relies on anaerobic exercise during this sprint, heart size is not as large as in Thoroughbreds.
The Sedentary Steer, the Cross-Country Skier, and the Racehorse
In an interesting study, the horse was compared to the steer to show differences in ability to sustain exercise. Among the striking differences were vast differences in lung capacity and heart size. Comparing animals of the same weight, researchers found the lung and heart volumes to be twice as large in the horse.
Researchers use the term VO2max to measure the oxygen carrying potential in different individuals on a per weight basis. An elite cross-country skier had the highest measured VO2max in a human of about 96mL/kg/min, while measurements almost twice as high may be reached in the Thoroughbred racehorse. In cattle, VO2max is more in the 30-40mL/kg/min range.
As in humans, the ability of the heart to function efficiently relies on exercise. Increasing the strength of heart muscle improves the stroke volume, which allows the heart rate to decrease at rest.
Heart Size

Of all equine athletes, Thoroughbred racehorses have the largest and most efficient hearts. Part of this is genetic, and part is from their rigorous training. Typical heart weights are in the 10-12 pound range. Phar Lap, the famous New Zealand-born racehorse, had a heart that weighed 14 pounds. The heart of Secretariat was believed to be even larger. (The autopsy performed on Secretariat was incomplete, so some have suggested that some of the enlargement could have been from common age-related heart problems.)
The size of the Thoroughbred heart has been watched closely, and is believed to be influenced most by the X chromosome. The ‘X-factor’ is a horse-picking system based on this, which contends that heart size can be predicted genetically, and that larger heart size means better performance. While heart size is an important factor in performance, other factors are obviously critical as well, so relying on the ‘X-factor’ alone is dubious.
Size also can increase with disease. Hearts which become overly enlarged are actually less efficient, whether in humans or horses. It is common for older horses to have leaky valves, which can eventually lead to congestive heart failure, where the heart enlarges well beyond that of the fittest racehorse. (This topic is discussed further in The Equine Heart Part 2: Common Cardiac Disease.)